Input.
____________
Relaxed crystal structures (computed, ±1.2 kcal/mol per atom)

### PmTa3
Space group Fm-3m (No. 225), 16 atoms in the conventional cell
Cell: a = 6.842 Å
Pm ×4 at 0.0000 0.0000 0.0000; neighbours 14 Ta at 2.96–3.42 Å, 12 Pm at 4.84 Å
Ta ×8 at 0.2500 0.7500 0.7500; neighbours 10 Ta at 2.96–3.42 Å, 4 Pm at 2.96 Å
Ta ×4 at 0.5000 0.0000 0.0000; neighbours 8 Ta at 2.96 Å, 6 Pm at 3.42 Å
Volume 80.1 Å³ per formula unit, formation energy 39 kcal/mol
Same arrangement of atoms: TbTa3

### TbPm3
Space group P6_3/mmc (No. 194), 8 atoms in the conventional cell
Cell: a = 7.201 Å, c = 5.781 Å
Tb ×2 at 0.6667 0.3333 0.2500; neighbours 12 Pm at 3.56–3.60 Å
Pm ×6 at 0.3345 0.1672 0.7500; neighbours 4 Tb at 3.56–3.60 Å, 8 Pm at 3.56–3.61 Å
Volume 129.8 Å³ per formula unit, formation energy 1 kcal/mol
Same arrangement of atoms: Cs3K, Tl3Pb, Tl3Sn, YLu3
____________

To do.
Keep only the lines above with "Cell".

Result.
Cell: a = 6.842 Å
Cell: a = 7.201 Å, c = 5.781 Å